

Research on Prediction and Forecast of Progressive Bank Landslide in the Three Gorges Reservoir

【作者】 李远耀

【导师】 殷坤龙;

【作者基本信息】 中国地质大学 , 岩土工程, 2010, 博士

【摘要】 国内外水库工程特别是大型水库工程中,水库蓄水及库水位周期性的循环涨落,经常会诱发库岸新老滑坡的产生或复活,这类受库水影响、由库岸斜坡孕育的滑坡通常称为库岸滑坡(或水库型滑坡)。大量调查和研究表明,在丘陵和山区水库中,因蓄水运行而造成库岸滑坡产生和复活的现象非常普遍,而且其失稳破坏的后果常常十分严重,有时甚至是灾难性的。目前,在水库库区地质灾害防治工作实践中,开展滑坡的监测预报工作已经成为避免和减轻库岸滑坡危害的重要手段之一在当前的滑坡研究领域,滑坡预测预报也是最重要和最前沿的研究热点之一。尽管经过数十年的发展,滑坡预测预报方法和理论得到了长足发展,在实践方面也取得了一些成功经验,但是大量滑坡预测预报的实践表明,现行的滑坡预测预报理论、模型或判据仍不能对滑坡的变形演化行为和具体的失稳时间做出真正准确的预测预报。原因在于:一方面大多数的预测预报理论、模型或判据还缺乏坚实的地质、力学方面的物理基础,并与个体滑坡的特殊变形演化机制结合不足;另一方面,过于侧重于探索滑坡具体失稳时间的预测模型或判据,往往忽略滑坡在环境因素(如降雨和库水位涨落)变化下变形动态的预测、基于实际监测信息的中长期变形趋势的预测以及滑坡变形演化阶段判别等内容,这种预报思路割裂了滑坡的孕育-变形-失稳破坏的内在演化规律。具体到库岸滑坡的预测预报,在复杂的库水涨落作用下,特别是与降雨等因素叠加后,库岸滑坡的变形破坏机制及其表现形式更是千差万别,难以把握。因此,针对这种复杂性和多样性,仅仅依赖于滑坡具体失稳时间的预测模型或判据,对于库岸滑坡的预测预报而言是远远不够的。鉴于以上问题,论文以三峡库区库首段近80处大型库岸滑坡的长时期位移监测资料和大量野外调查工作为基础,综合采用地质学、滑坡学、岩土力学、可靠度分析理论、数值模拟技术、统计分析方法以及非线性理论,针对三峡库区渐进式库岸滑坡的预测预报问题开展了较为系统的探讨:紧紧围绕库岸滑坡渐进破坏的力学作用过程及其表现形式,结合降雨及库水位变动的联合作用,进行了库岸滑坡渐进破坏概率预测的研究;结合滑坡的实际位移监测信息,进行了滑坡变形演化阶段判别方法和定量失稳预报模型的研究。通过以上一系列的分析和研究,论文主要取得了以下一些成果和结论:(1)基于滑坡分类理论,将滑坡的变形过程和受力状态特征结合,建立了反映滑坡变形时空演化特征的地质模型分类,把滑坡分为渐进推移式滑坡、渐进牵引式滑坡、渐进平移式滑坡、突变推移式滑坡、突变牵引式滑坡和突变平移式滑坡等六种类型。(2)以大量实例滑坡的长时期实际监测资料和大量野外工作为基础,探讨了库岸滑坡渐进破坏的影响因素:发现库首段渐进式滑坡的坡体多由松散堆积物构成,堆积物坡体结构松散、物质成分分布不均,可为滑坡的局部不均匀变形提供变形发展空间,渐进式滑坡的滑带或潜在滑带以碎石土、含碎石粘土或粉质粘土、粘土为主,抗剪强度具有一定程度的峰残强度差;滑坡的坡体结构特别是潜在滑动面的形态与滑坡渐进破坏形式具有很好的对应关系,牵引式滑坡的滑面类型主要为近平直型、下陡-中缓-上陡型和上陡下缓型,而推移式滑坡则主要为上陡下缓型;通过对实例滑坡位移加速过程与降雨和库水位的变化过程的相关分析,指出降雨和库水位变动是区内滑坡渐进破坏的主要动因。并基于土体的渐进破坏理论,总结了降雨和库水位联合作用下库岸滑坡的渐进破坏机制。(3)针对滑坡在降雨和库水位变动条件下的“事件”预报问题,发现传统的滑坡转移概率分析方法,存在相邻两条块间沿不同路径转移概率相等和不能分析非均质滑带土滑坡两个问题;在假设应变软化岩土材料为理想脆性材料和不考虑条间力随机性的基础上,推导了考虑滑带土应变软化特征的滑坡渐进破坏概率分析方法,并结合小概率的极值降雨过程及三峡库区实际库水位变动双重因素联合作用对滑坡渗流场的影响,通过非稳定渗流分析方法,建立了库水位变动及降雨条件下库岸滑坡的渐进破坏概率预测模型。(4)采用极值Ⅰ型分布函数,对库首段巴东站26年来的降雨资料进行了分析,得出其特征性极值降雨的拟合参数和多日累积最大降雨的降雨量与降雨过程特征;运用K-S有限比较法,对2938组抗剪强度参数试验数据分类进行了拟合优度检验,发现三峡库区五类易滑坡地层中滑坡滑带土抗剪强度参数的概率统计特征为:一般均能接受正态分布和对数正态分布,但不同类型滑带土参数指标的最优分布有所不同;总体而言,内摩擦角φ值相对于内聚力c值,最优分布服从正态分布概型的更多,服从对数正态分布的更少;对于参数变异性,无论在何种状态下,内聚力c值的变异系数均大于相应内摩擦角φ值。(5)对实例枣子树坪滑坡降雨和库水位变动条件下渐进破坏概率的预测结果表明:不同的库水位状态,滑坡出现初始破坏的发育部位不同,破坏可能性的大小也不相同,当初始破坏出现于不同降雨条件下时,滑坡渐进破坏的潜在规模不同;若滑坡发生破坏,不同条件下其潜在破坏模式不同,可能推移式破坏,也可能渐进牵引式破坏,但绝大多数情况下不会一次完成渐进破坏过程,不同变形破坏方式下存在不同的阻滑地段或锁固地段;滑坡出现不同形式的渐进性破坏,当以整体破坏概率阀值作为预报判据时,其潜在的危险性是完全不同的,其中,175m库水位叠加50年重现期降雨时潜在危险性最高。通过实例滑坡探讨了的渐进破坏概率预测结果在滑坡监测预报中的运用:与相关判据阀值结合,可开展降雨和库水位变动条件下的滑坡“事件”预报,预报目标为滑坡失稳可能性和潜在的初始破坏位置、变形破坏模式及最危险的破坏规模;并可以指导监测预报中关键性(或控制性)监测点的布设。(6)基于前人总结的滑坡断裂构造生成次序规律和滑坡裂缝分期配套特征,通过滑坡地表裂缝成因机制的分析,构建和完善了滑坡变形演化阶段的地表裂缝判据。基于渐进式滑坡破坏过程的一般特性,将位移速率接近度与滑坡累积加速度和累积加加速度判据相结合,并考虑滑体不同空间位置监测点加速度和加加速度的相互关系,建立了改进的位移动力学参数判据;该判据不仅保留了原判据中对滑坡变形破坏过程在演化时间上规律性的反映,而且考虑了在滑坡不同变形阶段,滑坡体空间变形的发育规律,在实际监测预报中通过与外界影响因素的相关性分析,不仅能对滑坡整体进入加速阶段进行准确的判别,也可以对滑坡局部位移出现“阶跃式”变化的间歇加速过程进行较为准确的判断。(7)提出了滑坡定量失稳预报中的三个基本问题,即:滑坡初始状态的问题、反映滑坡动态信息源的问题和滑坡预测预报模型适用性的问题。指出:整体加速变形阶段的出现是滑坡变形演化过程的重要转折点,滑坡加速变形阶段之前的预测预报均可为中长期预测预报,加速变形阶段之后则开展短临预报;中长期预报可考虑采用处理复杂性问题较为有效的非线性科学的理论和方法建立预测预报模型或判据,以滑坡的变形发展趋势或具体的位移值为主要预报目标(失稳时间可为次要目标);短临预报可考虑建立确定性较强的模型或判据进行预报,并以失稳时间作为最主要的预报目标,同时,临滑预报必须针对不同滑坡类型选择适宜的模型和方法、并以确切的加速阶段(或临滑加速阶段)的位移数据为基础,才可能得出相对准确的预报结果。(8)从渐进式滑坡变形演化的阶段性出发,提出了中长期变形趋势预测的R/S分析方法、位移预测的时间序列-神经网络模型以及临滑预报的改进Verhulst模型。得出相关结论为:滑坡地表位移监测时间序列集中地反映了滑坡变形趋势的非线性特征,描述和刻画复杂非线性时序的R/S分析方法能有效对其进行分析,但增量位移是更有效的分形结构,它的Hurst指数H值不仅能判断滑坡不同监测点位移在时间上的趋势性及其强度,还能从空间上判断(在同一时刻)滑坡不同部位的变形趋势特征,并进一步提出了判断滑坡加速变形阶段的概念模型判据。位移预测的时间序列-神经网络模型通过对监测位移总量的分解预测,并考虑影响因素与位移变化的响应关系,实现了滑坡变形影响因素与位移动态的综合分析,提高了预测结果的精度和可靠性,位移预测结果通常可与常规的经验性判据阀值结合,进行滑坡失稳预报。将位移速率最大值作为失稳时间预报值时,原始Verhulst预报模型存在一定的滞后误差,提出可将位移速率作为预报参数,位移加速度及位移加加速率分别达到最大值时刻作为失稳时间预报的上下限值,在不明确滑坡启动类型的前提下按上下限时间范围值进行临滑预报更为合理,当监测周期一定时,上下限值的时间差距只与模型参数a值相关。(9)任何单一的预报模型或方法都有其自身的局限性,开展滑坡的综合信息预测预报是实现滑坡相对准确预报的必然途径之一。论文以三峡库区在蓄水以来出现过重大险情的秭归白水河滑坡和卧沙溪滑坡为例,在对它们的地质背景、监测手段、宏观变形历史及累积位移曲线特征进行系统分析的基础上,运用文中提出的方法和模型对它们进行了综合信息预报的实际应用和检验验证分析,结果表明本文提出的基于滑坡渐进破坏过程的相关预测预报方法科学合理,具有一定的实用性和普适性。以上研究成果和结论,不仅为提高和完善滑坡预测预报理论,提供了一些有意义的新思路和新方法,同时对于三峡库区地质灾害监测预警和生态环境建设等实际工作,也具有十分积极的现实意义。

【Abstract】 Reservoir at home and abroad, especially in the large reservoir, the cycle of periodic fluctuations of water level often induce the production of new or revived old landslide. Such landslides affected by reservoir water and conceived by bank slope are often referred to as bank landslides. A large number of surveys and studies show that the landslides caused by reservoir operation and the phenomenon of generation and resurrection are widespread in the hills and mountains. The consequences of failure often cause very serious damages, sometimes are even catastrophic. At present in the work of geological disaster prevention, landslide monitoring and forecasting is one of the important means to avoid and reduce the bank landslides hazards.In the current research of landslide, landslide prediction is one of the most important and cutting-edge research focuses. Despite several decades of development, the methods and theory of landslide prediction has made considerable progress, and in practice also had some success. However, many landslide forecasting and warning practice has shown that the present theory, model or criterion of landslide prediction still can not make accuracy forecast of the deformation evolution behavior and the specific failure real time. For the reason, on the one hand the most of the prediction theories, models or criterion are lack of solid geological, mechanical and physical basis which is inadequately combined with the specific deformation and evolutionary mechanisms of the single landslide; on the other hand it emphasis too much on exploring the models or criterion to predict the failure time, while ignoring the dynamical prediction in facts of environment (rainfall and water level change) and the prediction of long-term deformation trends based on real time monitoring information as well as landslide evolution stage discrimination. Such forecast ideas separate the inherent evolution law of preparation-deformation-instability. For the prediction of reservoir landslide, under the complex fluctuation of reservoir water, in particular, overlapped with the rainfall and other factors, the deformation mechanism and its manifestations are different. Therefore, in view of the complexity and diversity, it is not enough only depending on the forecasting models or criterion for predicting specific failure time in terms of the prediction of bank landslides.In view of the above problems, based on the long displacement monitoring data of about 80 large-scale bank landslides in head region of the Three Gorges Reservoir Area and a large number of field investigations, integrated with geology, landslide science, rock and soil mechanics, reliability theory, numerical simulation technology, statistical analysis and nonlinear theory, combining the prediction issues of progressive landslide in the Three Gorges Reservoir Area, the paper develops its research systematically:Centering on the mechanical process of progressive failure of reservoir landslide and its manifestations, combined with the joint action effects of rainfall and changes of the reservoir water level, progressive failure probability of reservoir landslide is studied; Besides, according to the displacement information of actual landslide, the method of landslide deformation evolutionary stage identification and quantification prediction model of landslide failure are also studied. The main results and conclusions are as follows:(1) On the basis of landslide classification theory, according to the deformation and stress states of landslide, the geological model classification which can reflect the temporal evolution characteristics of landslide deformation is put forward. The landslide can be grouped into six types, respectively, progressive lapsed landslide, progressive and tractive landslide, progressive translational landslide, mutational lapsed landslide, mutational tractive landslide, mutational and translational landslide.(2) study the reservoir landslide influencing factors based on a large number of actual monitoring data of the landslide instances in long time and a lot of field work:I find that the progressive landslide’s slope body, whose structure is loose and material composition is uneven which can provide deformation development space for landslide local inhomogeneous deformation, is mainly consist of loose deposits in reservoir head. At the same time, I can discovery that the slip zone or potential slip zone of progressive landslides is composed of gravel soil,stony clay or gravel soil and clay mainly whose shear strength has a strength difference between peak intensity and residual intensity in some degree. Moreover, I acquire that landslide slope body especially potential slip surface feature has a good relationship with the form of progressive failure about landslides, the main type of the slip surface in pull landslides is nearly straight, below steep-middle slow-up steep and up steep-bellow slow, but the main type of the slip surface in push landslides is up steep-bellow slow. Finally, according to the correlation analysis to the acceleration process of landslide instances,rainfall and the changing of reservoir water level,I conclude that the combined effect of rainfall and changed reservoir water level is major motivation for the progressive failure of landslides.Meanwhile, based on soil progressive failure theory, I summarize the progressive failure mechanism of landslides under the combined effect of rainfall and changed reservoir water level.(3) Based on the landslide "incident" forecasting under the condition of rainfall and changed reservoir water level,I found the traditional landslide transition probability analysis methods have two problems that the two adjacent blocks sliding along different paths have the same transition probability and don’t analyze the landslides with non-homogeneous slip soil. At the same time, I have derived landslide progressive failure probability analysis method considering slip soil strain softening characteristics on the condition that strain softening geotechnical materials are ideal brittle materials and don’t consider the randomness among blocks. At last, combined with the combined effect of double factors to the influence for landslide seepage field between a very small probability extreme rainfall and the real changed reservoir water level in Three Gorges Reservoir Area, I have established the progressive destruction probability prediction model of bank landslides under the condition including rainfall and the changed reservoir water level according to the unsteady seepage analysis method.(4) Using extreme value I Distribution function the 26 years of rainfall data of Badong in the reservoir head were analyzed, and obtained the fitting parameters of the characteristic extreme rainfall and largest of many days cumulative precipitation and characteristic of rainfall process. Based on the 2938 group of shear strength test data using K-S fit contrast method set classification of goodness of fit test, and found that in the 5 categories of landslide prone strata of Three Gorges reservoir, the probability statistics features of shear strength parameters of slip soil is:generally acceptable normal distribution and lognormal distribution, but the optimal distribution of different types slip soil parameters are different.Generally, internal friction angle (φ) of optimal distribution submit to normal distribution is more than the cohesion (c) value, and lognormal distribution less. For parameter variability, no matter in what state, coefficient of variation of cohesion (c) values were higher than the corresponding value of the friction angle(φ).(5) Take the Zaozishuping Landslide for example, in the conditions of rainfall and changes of reservoir water level, the prediction results showed that:in the state of different reservoir water level, the initial damage occurred in the different parts of the landslides, and the damage possibility was also not the same. When the initial damage occurred in different rainfall conditions, the potential scale of landslide progressive failure was different. If the landslide occurred, the potential damage under different conditions had different modes, may lapse damage or progressive traction damage. But in the vast majority of cases will not be a progressive failure to complete the process. In the different pattern of deformation and failure, there were different anti-skid lots or locking lots. The landslide had many forms of progressive failure. When made the threshold value of whole failure probability as the prediction criterion, the potential risk is completely different, which has highest risk when in the 175m water level and stack the 50-year return period rainfall. We can use the prediction result of potential failure probability in the landslide monitoring and predicting. Combined with the relevant threshold value of criterion, we can make landslide event prediction in the rainfall and changes of reservoir water level. The goals of prediction include the possible, potential initial damage location, failure modes and the scale of the destruction of the most dangerous, and can guide the layout of key point in the monitoring prediction.(6) Based on the generation order rules of landslide fault structure and stage matching characteristics of landslides fissure summarized by previous, this paper build and improve the ground crack criterion on the stage of the landslide deformation and evolution by the analysis of landslide ground crack genetic mechanism. On the basis of general characteristics of progressive landslide failure process, this paper combined the approach degree of displacement rate and cumulative acceleration and cumulative jerk criterion of landslide, and considered the relationship of monitoring point acceleration and jerk on the different spatial location of sliding mass, and built improved displacement dynamics parameters criterion; the criterion is not only retains the original criterion reflect on regularity in the evolution of time of landslide deformation and failure process but also considered development law of landslide spatial deformation in the landslide different deformation stages. In the actual monitoring and prediction, based on the correlation analysis with external factors, it not only accurately discriminant that the landslide slide into the acceleration phase as a whole, but also more accurately discriminant the process of intermittent acceleration when the local displacement of the landslide appeared a "step-type" speed up change.(7) This paper presented three basic problems about quantitative instability prediction of landslide, namely:problems about the initial state of landslide reflect the dynamic information sources of landslide and suitability of landslide prediction model. It pointed out:the emergence of a whole accelerated deformation phase of is an important turning point of landslide deformation and evolution process. Forecast before the stage of landslide accelerated deformation all are the medium and long term forecast, and then carried out short-term prediction after the stage of accelerated deformation. Long-term forecast could considered to established prediction model or criteria using theories and methods of non-linear scientific which is more effective to treat complexity problem, and took the deformation trend of the landslide or concrete displacement value as the main forecast objective(unstable time as the secondary target). Short temporary forecast can consider establishing a stronger deterministic model or criteria to predict and take the forecast failure time as the main target, on the same time, forecasting impending slide must select suitable models and methods according to different type of landslide, and on the basis of the exact displacement data on the speed stage (or before sliding accelerated phase), it may come relatively accurate prediction results.(8) Based on the stage of progressive landslide deformation, it has proposed R/S analysis method to predict long-term deformation trends, displacement time series prediction-Neural Network Model and improved Verhulst Model for temporary sliding forecast. The relevant results are:Landslide time series of surface displacement monitoring has consistently reflected the Nonlinear characteristics of landslide deformation trend, depicted that Complex nonlinear time series of R/S analysis method can be used to do analysis effectively, but the more analysis structure is Incremental Displacement. The Hurst index H can not only decide timely trends and strength of displacement of different monitoring points, but also can judge the space (at the same time) landslide characteristics in different parts of deformation trend.What is more, it furthered the accelerate deformation stage to judge the concept of landslide model criterion. Displacement time series prediction-neural network model forecasted by monitoring the displacement of the total decomposition, and considered the influence factors and displacement response relationship to realize the landslide deformation and displacement of dynamic integrated analysis, so as to improve the prediction accuracy and reliability. Displacement and conventional forecast results usually combine empirical criterion threshold, unstable landslide prediction. Taking the maximum displacement rate as a failure time prediction value, the original Verhulst model has a lagged forecast error, the displacement rate can be raised as a forecast parameter, displacement, filling and emptying rates of acceleration and displacement as the maximum moment of failure time prediction upper and lower limits. When the Startup type is not clear,the temporary landslide forecast according to the value of the minimum and maximum time frame is more reasonable. When the monitoring period is constant, the time gap between the upper and lower limits is only associated with the model parameters a.(9)Any single forecasting model or method has its own limitations, carrying out comprehensive information landslide forecast is a inevitable way to achieve a relatively accurate prediction of the landslide. Taking Wo Shaxi and Zigui Baishuihe landslides both of which appeared significant danger since the Three Gorges reservoir impoundment for example, This thesis analyzed the practical application of comprehensive information forecast and test verification proposed in this thesis based on the systematic analysis of geological background, monitoring tools, macro-deformation history and the accumulated displacement curves. The results show that the proposed process of progressive failure of landslides based on relevant scientific and reasonable prediction method proposed in this thesis has certain practical and universal.The above research results and conclusions can not only enhance and improve the predictive and forecasting theory, provide some interesting new ideas and methods, but also has a very positive significance in monitoring of geological disasters in Three Gorges Reservoir Area for early warning and ecological environment construction and other practical work.




Write out the line below that has "F)NCO1, C10H21FN4O3S".

+++
# Vibrations, calculated (isolated molecules, harmonic)

## O=S(=O)(N[C@@H]1CCCNC1)[C@@H]1CCC[C@@H](Br)C1, C11H21BrN2O2S

Vibrational wavenumbers, cm⁻¹: 20, 30, 37, 78, 105, 118, 148, 182, 212, 235, 240, 249, 258, 304, 320, 364, 400, 410, 429, 444, 471, 493, 499, 513, 550, 640, 645, 673, 697, 750, 785, 836, 845, 875, 880, 888, 897, 909, 912, 926, 930, 996, 1006, 1033, 1057, 1059, 1081, 1085, 1102, 1115, 1130, 1148, 1163, 1168, 1178, 1185, 1193, 1218, 1230, 1264, 1279, 1295, 1314, 1315, 1324, 1337, 1337, 1345, 1354, 1373, 1378, 1381, 1384, 1392, 1393, 1404, 1423, 1449, 1482, 1484, 1485, 1489, 1496, 1498, 1504, 1507, 1516, 2943, 2958, 3030, 3032, 3032, 3039, 3046, 3051, 3052, 3087, 3091, 3093, 3097, 3097, 3102, 3107, 3109, 3110, 3146, 3503, 3555
Zero-point energy: 866 kJ/mol
Entropy at 298.15 K (vibrations below 60 cm^-1 counted as 60): 548.5 J/(mol K)
Rotational constants (GHz): 0.547, 0.176, 0.146

## O=S(=O)(N[C@@H]1CCCN[C@@H]2CCOC[C@@H]21)[C@H]1CNCCC[C@H]1F, C15H28FN3O3S

Vibrational wavenumbers, cm⁻¹: 21, 27, 39, 60, 77, 84, 103, 137, 143, 156, 164, 186, 210, 213, 249, 251, 268, 283, 297, 313, 338, 344, 362, 372, 407, 437, 442, 464, 469, 497, 518, 565, 581, 584, 617, 630, 642, 698, 708, 738, 764, 765, 807, 817, 837, 864, 872, 886, 894, 909, 919, 923, 962, 967, 981, 988, 1001, 1012, 1033, 1049, 1054, 1063, 1085, 1090, 1104, 1109, 1128, 1135, 1152, 1156, 1165, 1184, 1189, 1191, 1205, 1215, 1235, 1243, 1252, 1254, 1267, 1268, 1282, 1302, 1307, 1309, 1313, 1328, 1330, 1343, 1344, 1362, 1367, 1377, 1378, 1380, 1392, 1395, 1396, 1404, 1410, 1411, 1413, 1416, 1424, 1440, 1453, 1483, 1484, 1487, 1494, 1498, 1498, 1505, 1505, 1515, 1517, 1518, 1528, 2953, 2971, 3002, 3012, 3016, 3029, 3031, 3042, 3044, 3047, 3053, 3055, 3057, 3057, 3060, 3078, 3078, 3079, 3080, 3087, 3094, 3094, 3100, 3104, 3110, 3515, 3547, 3552
Zero-point energy: 1178 kJ/mol
Entropy at 298.15 K (vibrations below 60 cm^-1 counted as 60): 635.1 J/(mol K)
Rotational constants (GHz): 0.480, 0.143, 0.126

## O=S(=O)(N[C@@H]1CCCNCN1)c1ccccc1, C11H17N3O2S

Vibrational wavenumbers, cm⁻¹: 23, 29, 36, 69, 115, 146, 185, 196, 242, 268, 304, 317, 326, 354, 369, 406, 408, 461, 480, 517, 523, 556, 578, 609, 622, 635, 701, 726, 758, 766, 772, 825, 862, 865, 887, 939, 949, 961, 984, 997, 1014, 1016, 1021, 1046, 1060, 1078, 1098, 1098, 1121, 1148, 1176, 1185, 1196, 1197, 1201, 1233, 1264, 1301, 1320, 1326, 1345, 1348, 1362, 1375, 1385, 1394, 1407, 1416, 1453, 1480, 1481, 1483, 1490, 1506, 1514, 1517, 1520, 1633, 1638, 2992, 3008, 3019, 3030, 3043, 3076, 3086, 3097, 3100, 3187, 3197, 3205, 3213, 3216, 3521, 3531, 3545
Zero-point energy: 752 kJ/mol
Entropy at 298.15 K (vibrations below 60 cm^-1 counted as 60): 518.8 J/(mol K)
Rotational constants (GHz): 0.863, 0.235, 0.221

## O=S(=O)(N[C@@H]1CCCNCNC1)[C@@H]1C[C@@H](F)NCO1, C10H21FN4O3S

Vibrational wavenumbers, cm⁻¹: 23, 38, 41, 50, 84, 94, 112, 142, 165, 182, 217, 242, 265, 289, 312, 331, 342, 374, 395, 403, 410, 436, 449, 488, 499, 540, 552, 583, 601, 613, 652, 669, 694, 726, 746, 784, 822, 829, 856, 876, 895, 917, 925, 951, 976, 1000, 1004, 1024, 1034, 1058, 1063, 1078, 1105, 1126, 1160, 1163, 1164, 1178, 1191, 1206, 1209, 1232, 1243, 1276, 1285, 1288, 1312, 1319, 1333, 1355, 1361, 1371, 1374, 1386, 1390, 1391, 1397, 1403, 1407, 1419, 1432, 1436, 1452, 1478, 1480, 1484, 1487, 1489, 1499, 1504, 1504, 1528, 1541, 2988, 2989, 3017, 3021, 3028, 3065, 3070, 3071, 3073, 3074, 3079, 3084, 3094, 3096, 3102, 3150, 3153, 3517, 3547, 3562, 3580
+++

## O=S(=O)(N[C@@H]1CCCNCNC1)[C@@H]1C[C@@H](F)NCO1, C10H21FN4O3S